== Material ==
# Relaxed crystal structures (computed, from a machine-learned potential, ±3 kJ/mol per atom)

### SiO2
Space group P4/nnc (No. 126), 120 atoms in the conventional cell, origin choice 2
Cell: a = 8.523 Å, c = 27.853 Å
Si ×16 at 0.4993 0.3193 0.5713
Si ×16 at 0.3212 0.0001 0.6795
Si ×4 at 0.7500 0.2500 0.5000
Si ×4 at 0.7500 0.2500 0.7500
O ×16 at 0.6367 0.3545 0.5335
O ×16 at 0.4400 0.1422 0.5630
O ×16 at 0.5637 0.3390 0.6254
O ×16 at 0.8598 0.3584 0.7837
O ×16 at 0.4403 0.1436 0.6883
Volume 50.6 Å³ per formula unit, formation energy −910 kJ/mol

### SiO2
Space group R-3m (No. 166), 216 atoms in the conventional cell
Cell: a = 16.738 Å, c = 20.534 Å
Si ×36 at 0.3064 0.2448 0.0621
Si ×36 at 0.3325 0.4818 0.8510
O ×36 at 0.0757 0.6389 0.4238
O ×18 at 0.9555 0.4777 0.3746
O ×36 at 0.0014 0.7679 0.1165
O ×18 at 0.4090 0.8181 0.4868
O ×18 at 0.2962 0.2962 0.0000
O ×18 at 0.4321 0.5679 0.8655
Volume 69.2 Å³ per formula unit, formation energy −910 kJ/mol

### SiO2
Space group I-43m (No. 217), 36 atoms in the conventional cell
Cell: a = 8.725 Å
Si ×12 at 0.7500 0.5000 0.0000
O ×24 at 0.3550 0.6450 0.0427
Volume 55.3 Å³ per formula unit, formation energy −914 kJ/mol

### SiO2
Space group P6/m (No. 175), 162 atoms in the conventional cell
Cell: a = 16.868 Å, c = 12.692 Å
Si ×6 at 0.9796 0.8017 0.0000
Si ×12 at 0.9871 0.8089 0.3777
Si ×12 at 0.9983 0.6957 0.1960
Si ×12 at 0.6905 0.5253 0.1236
Si ×12 at 0.4990 0.3585 0.1236
O ×12 at 0.3497 0.9360 0.8118
O ×12 at 0.8599 0.4103 0.8391
O ×6 at 0.1167 0.4813 0.0000
O ×6 at 0.8572 0.3106 0.0000
O ×12 at 0.2404 0.5122 0.1451
O ×12 at 0.8954 0.2762 0.1870
O ×12 at 0.0187 0.2731 0.3087
O ×12 at 0.0285 0.2568 0.8965
O ×6 at 0.0148 0.2163 0.5000
O ×12 at 0.9207 0.0978 0.6500
O ×6 at 0.9256 0.1034 0.0000
Volume 57.9 Å³ per formula unit, formation energy −914 kJ/mol

== Request ==
How many lines above contain "machine-learned"?

== Reply ==
1